Genevre Dubman: The Unforgettable Travel Adventure That Changed Her Life

Genevre Dubman's world was a whirlwind of work and routine until a chance encounter with a travel brochure ignited a spark within her. Intrigued by the promise of adventure, she booked a flight to a remote island, leaving behind her familiar life for the allure of the unknown.

As Genevre stepped out of the plane, the warm breeze carried the scent of exotic flowers, enveloping her in a sensory embrace. Laughter and chatter filled the air as she made her way to her secluded bungalow, where the sound of waves crashing against the shore became her nightly lullaby.

Each day unfolded like a tapestry woven with vibrant threads. Genevre explored hidden beaches, their sands as soft as velvet, and the azure waters inviting her to dive into their depths. She ventured into lush rainforests, where towering trees formed a canopy overhead, their leaves rustling secrets to the wind.

"I felt as if I had stepped into a living postcard," Genevre mused. "The beauty was breathtaking, but it was the people who truly touched my soul."

  • Genevre immersed herself in the local culture, attending traditional dances, sampling exotic cuisine, and learning a few words of the native language. She connected with the warm and welcoming people, who shared their stories and traditions with open hearts.
  • There was the wise old woman who taught her the ancient art of weaving, her skilled hands creating intricate patterns on the loom. The playful children who invited Genevre to join their games, their laughter echoing through the village streets.
  • Genevre stumbled upon a hidden gem one afternoon as she ventured off the beaten path. Nestled amidst lush vegetation was a secluded waterfall, its cascading waters creating a symphony of sound. She bathed in its refreshing spray, feeling her worries and stress melt away like morning mist.
  • As the sun began its descent, casting a golden glow over the island, Genevre would often find herself sitting on the beach, reflecting on her journey. The sound of waves crashing against the shore became a soothing soundtrack to her thoughts.
  • "I realized I had found more than just a travel destination," Genevre confessed. "I had discovered a part of myself I never knew existed. I was no longer the same person who had boarded that plane. The island had changed me, leaving an imprint on my soul that would last a lifetime."
  • With a heavy heart, Genevre bid farewell to the island that had become her temporary sanctuary. But she knew that the memories she had made would accompany her wherever she went, a constant reminder of the transformative power of travel.

(a data listing from elsewhere)
Relaxed crystal structures (calculated, ±0.7 kcal/mol per atom)

YIO
Space group R-3m (No. 166), 18 atoms in the conventional cell
Cell: a = 3.887 Å, c = 31.870 Å
Y ×6 at 0.3333 0.6667 0.3771; neighbours 4 O at 2.25–2.31 Å, 3 I at 3.11 Å
I ×6 at 0.3333 0.6667 0.5552; neighbours 3 Y at 3.11 Å
O ×6 at 0.0000 0.0000 0.6399; neighbours 4 Y at 2.25–2.31 Å
Volume 69.5 Å³ per formula unit, formation energy -208 kcal/mol
Same arrangement of atoms: HfNI, ZrNI, SmIO, HfNBr

---

ZnI2O6
Space group P2_1 (No. 4), 18 atoms in the conventional cell
Cell: a = 5.474 Å, b = 5.076 Å, c = 9.419 Å, β = 90.43 °
Zn ×2 at 0.7674 0.0776 0.2557; neighbours 6 O at 2.05–2.15 Å
I ×2 at 0.7380 0.5104 0.9322; neighbours 3 O at 1.81 Å
I ×2 at 0.7326 0.9955 0.6000; neighbours 3 O at 1.81 Å
O ×2 at 0.5522 0.3144 0.3969; neighbours 1 I at 1.81 Å, 1 Zn at 2.15 Å
O ×2 at 0.1481 0.3657 0.5648; neighbours 1 I at 1.81 Å, 1 Zn at 2.05 Å
O ×2 at 0.0934 0.2984 0.2752; neighbours 1 I at 1.81 Å, 1 Zn at 2.11 Å
O ×2 at 0.3399 0.8005 0.9201; neighbours 1 I at 1.81 Å, 1 Zn at 2.09 Å
O ×2 at 0.4674 0.8570 0.1956; neighbours 1 I at 1.82 Å, 1 Zn at 2.06 Å
O ×2 at 0.9860 0.8436 0.1240; neighbours 1 I at 1.81 Å, 1 Zn at 2.10 Å
Volume 130.8 Å³ per formula unit, formation energy -146 kcal/mol

---

ZrI4O12
Space group P4/n (No. 85), 34 atoms in the conventional cell, origin choice 2
Cell: a = 8.355 Å, c = 7.393 Å
Zr ×2 at 0.2500 0.2500 0.0599; neighbours 8 O at 2.19 Å
I ×8 at 0.0046 0.4695 0.7291; neighbours 3 O at 1.80–1.84 Å
O ×8 at 0.4548 0.3404 0.9058; neighbours 1 I at 1.84 Å, 1 Zr at 2.19 Å
O ×8 at 0.6770 0.5425 0.7795; neighbours 1 I at 1.82 Å, 1 Zr at 2.19 Å
O ×8 at 0.0006 0.1517 0.5543; neighbours 1 I at 1.80 Å
Volume 258.0 Å³ per formula unit, formation energy -365 kcal/mol


Crystal structures (computed, machine-learned potential, ±1.2 kcal/mol per atom)

### NbMoSi4
Space group P2 (No. 3), 18 atoms in the conventional cell
Cell: a = 4.681 Å, b = 13.058 Å, c = 4.696 Å, β = 119.69 °
Nb ×1 at 0.0000 0.2496 0.0000
Nb ×1 at 0.5000 0.5841 0.0000
Nb ×1 at 0.5000 0.0830 0.0000
Si ×2 at 0.8409 0.9156 0.1752
Si ×2 at 0.8379 0.4169 0.1777
Si ×2 at 0.3233 0.7508 0.6591
Si ×2 at 0.3208 0.2512 0.6582
Si ×2 at 0.8392 0.5836 0.6627
Si ×2 at 0.8365 0.0818 0.6569
Mo ×1 at 0.5000 0.9156 0.5000
Mo ×1 at 0.5000 0.4172 0.5000
Mo ×1 at 0.0000 0.7506 0.0000
Volume 83.1 Å³ per formula unit, formation energy -67 kcal/mol

---

### Nb3Mo3SiSn
Space group R3 (No. 146), 24 atoms in the conventional cell
Cell: a = 7.175 Å, c = 8.795 Å
Nb ×9 at 0.4137 0.3292 0.5852
Si ×3 at 0.0000 0.0000 0.4997
Sn ×3 at 0.0000 0.0000 0.9991
Mo ×9 at 0.2507 0.0025 0.7485
Volume 130.7 Å³ per formula unit, formation energy -52 kcal/mol

---

### Ta2NbMo
Space group Fm-3m (No. 225), 16 atoms in the conventional cell
Cell: a = 6.500 Å
Ta ×8 at 0.7500 0.7500 0.7500
Nb ×4 at 0.0000 0.0000 0.5000
Mo ×4 at 0.0000 0.0000 0.0000
Volume 68.6 Å³ per formula unit, formation energy -7 kcal/mol

---

Crystal structures (±0.05 eV/atom)

TaNbMo2
Space group Imm2 (No. 44), 8 atoms in the conventional cell
Cell: a = 3.204 Å, b = 4.499 Å, c = 9.193 Å
Ta ×2 at 0.5000 0.5000 0.1297; neighbours 8 Mo at 2.76–3.21 Å, 4 Nb at 2.88–3.15 Å, 2 Ta at 3.20 Å
Nb ×2 at 0.5000 0.0000 0.3694; neighbours 8 Mo at 2.76–3.22 Å, 4 Ta at 2.88–3.15 Å, 2 Nb at 3.20 Å
Mo ×2 at 0.0000 0.5000 0.3806; neighbours 6 Mo at 2.73–3.28 Å, 4 Nb at 2.76 Å, 4 Ta at 2.81–3.21 Å
Mo ×2 at 0.0000 0.0000 0.1205; neighbours 6 Mo at 2.73–3.28 Å, 4 Ta at 2.76 Å, 4 Nb at 2.79–3.22 Å

Genevre Dubman returned home a different woman. The world she had once known now seemed fresh and vibrant, the ordinary transformed into the extraordinary. Her travel adventure had not only expanded her horizons but had also ignited within her a newfound zest for life.

Her story serves as a reminder that sometimes, the most transformative experiences come from stepping outside our comfort zones and embracing the unknown. Genevre's journey is a testament to the power of travel to shape our lives, enriching our souls and creating memories that we will cherish forever.